An expression that twisted my insides into an unexpectedly painful shape flashed across his face, there and gone too quickly for me to figure out what it had been.

“No,” he answered softly, looking away. “I think I still have a job there, but I’m going to need something else now, too.”

“Because?” I pressed.

He lifted one shoulder in a defeated-looking shrug as the barista called out that our order was ready. It was three to-go cups wedged into a cardboard carrier and—huh, I hadn’t realized how many varieties of breakfast sandwiches Starbucks carried—a bag with handles, full of steaming sandwiches that immediately captured every ounce of Dashiell’s attention.

And, selfish bastard that I am, I was immediately fucking jealous of a bag of sandwiches.

It was my only excuse for what popped out of my mouth next.

“You don’t need to look for work,” I told him. “I’m hiring you, effective immediately.”

His eyes jerked up to meet mine. “You are? For… for what?”

Dirty, dirty things popped into my head, but no. That would never be me. I owned or had a stake in several businesses with offices here in New York, and the boy clearly needed stability and a legitimate, safe place to go. There were any number of places I could start him in an entry level position.

“I need a house sitter.” It was ridiculous, and I didn’t. I didn’t even know where the words had come from. But now that they were out there, there was nowhere else I could picture this beautiful boy, and the idea of him sleeping in my bed while I was out of town made my cock pulse with heat despite my best intentions. “You’ll stay at my apartment and watch over things for me while I’m gone.”

Dashiell stared at me.

Then he kept staring at me.

Then, when someone jostled him from behind, he finally blinked. “You… you want me to stay at your place? Like, in your actual home?”

“I need you to,” I told him. Regardless of the competent staff that I kept on the payroll to maintain my apartment here, the statement felt absolutely true.

I shouldn’t need him, but I... did.

I cleared my throat. “And I’ll pay you, of course.” Something occurred to me. “Although, if you need to check with your parents first...”

Jesus Christ. That’s right. Reality check: I was infatuated with a teenager.

“No,” Dashiell said, his voice going hard as he straightened his spine and stared me in the eye. Not just a boy, then, no matter how young and pretty he was. “There’s no one for me to check with, Callum, so if you’re sure you want me—”

“I do.”

So damn much, no matter how much I tried to talk circles around it in my mind.

“Then yes, please,” he said, his eyes darting back to the bag of sandwiches for a split second before he turned his attention back to me, making a visible effort to ignore them. “I would love to house sit for you. Thank you for the opportunity.”

“Excellent,” I said, picking up the cup carrier with one hand and nodding toward the bag. “Then please grab those for us, sweetheart. My driver is waiting.”

His eyes went wide, although whether it was from the mention of Paul or the way I’d slipped with that damn endearment again, I wasn’t sure. But then he grabbed the bag without comment and followed me toward the exit.

And all that eager obedience of his? Even if it was partly fueled by hunger and desperation, as I was beginning to suspect, it did something to me. I had no trouble at all imagining how it would transfer to the bedroom… but I knew I couldn’t let myself act on any of those fantasies.

And I wouldn’t. That wasn’t what this was about.

At least, it shouldn’t be. He was still too young, and I’d just effectively hired him.

I mean it couldn’t be… now more than ever, if I was right about how rough his current circumstances were. I would never take advantage of someone in that kind of situation. Of course, I normally wouldn’t go out of my way to help, either, but I wasn’t going to think too hard about why everything felt different with Dashiell just yet. I would figure out what the hell was going on with the boy—and what the hell I was doing—when I got back to New York at the end of the week.

I held the door for him, nodding toward my town car when he paused and gave me a questioning look, looking to me for guidance and eager to follow my direction.

Fucking Christ, I loved that. Almost as much as I loved knowing that Dashiell would be here waiting for me—

In my home.

Request:
Keep only the lines below with "chlorine".

Material:
## Heats of reaction, computed (gas phase, 298.15 K, ±0.5 kcal/mol)

reaction                                                   type                                                 reaction enthalpy (kcal/mol)  ΔG (kcal/mol)
propyne, C#CC + CC(C)CCO -> C#CC(C)(C)CCO + methane, C     reverse of the exchange of groups with methane       -4.4                          -2.3
C=CC(C)(C)CCO -> C#CC(C)(C)CCO + hydrogen, [H][H]          reverse of the hydrogenation of the C#C bond to C=C  39.0                          30.6
C#CC(C)(C)CC + methanol, CO -> C#CC(C)(C)CCO + methane, C  reverse of the exchange of groups with methane       -5.7                          -3.4
C#CC(C)(C)CC=O + hydrogen, [H][H] -> C#CC(C)(C)CCO         reverse of the loss of hydrogen from the alcohol     -17.6                         -8.1


## Heats of reaction (computed, gas phase, 298.15 K, ±0.8 kcal/mol)

reaction,reaction enthalpy (kcal/mol),ΔG (kcal/mol)
COC1NCCCC1Oc1nnns1 + ClCl (chlorine) -> COC1NCCCC1(Cl)Oc1nnns1 + Cl (hydrogen chloride),-27.8,-26.8
C=CC(SC=COC)P(C)C + Cl (hydrogen chloride) -> C=CC(SC(Cl)COC)P(C)C,-9.3,1.4
FC(F)(F)c1coc(-c2ccccc2)n1 + ClCl (chlorine) -> FC(F)(F)c1coc(-c2cccc(Cl)c2)n1 + Cl (hydrogen chloride),-28.7,-28.0
CC(=O)c1cccc([N+](=O)[O-])c1 + ClCl (chlorine) -> CC(=O)c1cc([N+](=O)[O-])ccc1Cl + Cl (hydrogen chloride),-23.8,-23.2
Cc1ccc(C(O)c2cc3c(nn2)CCCC3)cn1 + ClCl (chlorine) -> Cc1cc(Cl)c(C(O)c2cc3c(nn2)CCCC3)cn1 + Cl (hydrogen chloride),-29.1,-28.0

Reply:
COC1NCCCC1Oc1nnns1 + ClCl (chlorine) -> COC1NCCCC1(Cl)Oc1nnns1 + Cl (hydrogen chloride),-27.8,-26.8
FC(F)(F)c1coc(-c2ccccc2)n1 + ClCl (chlorine) -> FC(F)(F)c1coc(-c2cccc(Cl)c2)n1 + Cl (hydrogen chloride),-28.7,-28.0
CC(=O)c1cccc([N+](=O)[O-])c1 + ClCl (chlorine) -> CC(=O)c1cc([N+](=O)[O-])ccc1Cl + Cl (hydrogen chloride),-23.8,-23.2
Cc1ccc(C(O)c2cc3c(nn2)CCCC3)cn1 + ClCl (chlorine) -> Cc1cc(Cl)c(C(O)c2cc3c(nn2)CCCC3)cn1 + Cl (hydrogen chloride),-29.1,-28.0